A small, new housing development proposed for the Oakmont neighbourhood has raised some big traffic concerns for local residents.
About 30 people went to the Sarasota Homes building in the Campbell Business Park Wednesday night for an open house on the company's proposed new neighbourhood at 100 Orchard. The project, proposed by Sarasota, would see about 32 single-family homes on the three-hectare plot located west of Osprey Point and half a kilometre east of the old Hole's Greenhouse site.
The site is currently zoned urban reserve, has one private home on it, and is not owned by the Hole family. Sarasota hopes to have the city rezone it as low-density residential for its project.
The neighbourhood, if approved by council, would feature 14-metre wide lots with 12-metre wide homes on them, said project consultant Chuck McNutt. "They're not including anything smaller, and they're not looking at any duplexes."
If the rezoning is approved, he said, site work could start as early as next spring.
The page is interrupted here by numbers from a calculation:
**Bond lengths and angles, computed (isolated molecules, atoms numbered as in the SMILES, hydrogens last)**

**C=CCOC(=O)/C=C\CN**

{"bond": "C1=C2", "length_angstrom": 1.331}
{"bond": "C2-C3", "length_angstrom": 1.488}
{"bond": "C3-O4", "length_angstrom": 1.440}
{"bond": "O4-C5", "length_angstrom": 1.344}
{"bond": "C5=O6", "length_angstrom": 1.210}
{"bond": "C5-C7", "length_angstrom": 1.475}
{"bond": "C7=C8", "length_angstrom": 1.339}
{"bond": "C8-C9", "length_angstrom": 1.508}
{"bond": "C9-N10", "length_angstrom": 1.462}
{"bond": "C1-H11", "length_angstrom": 1.080}
{"bond": "C1-H12", "length_angstrom": 1.082}
{"bond": "C2-H13", "length_angstrom": 1.083}
{"bond": "C3-H14", "length_angstrom": 1.089}
{"bond": "C3-H15", "length_angstrom": 1.090}
{"bond": "C7-H16", "length_angstrom": 1.080}
{"bond": "C8-H17", "length_angstrom": 1.085}
{"bond": "C9-H18", "length_angstrom": 1.087}
{"bond": "C9-H19", "length_angstrom": 1.089}
{"bond": "N10-H20", "length_angstrom": 1.012}
{"bond": "N10-H21", "length_angstrom": 1.012}

{"angle": "C1-C2-C3", "value_degrees": 123.0}
{"angle": "C2-C3-O4", "value_degrees": 107.4}
{"angle": "C3-O4-C5", "value_degrees": 114.6}
{"angle": "O4-C5-O6", "value_degrees": 123.1}
{"angle": "O4-C5-C7", "value_degrees": 110.7}
{"angle": "O6-C5-C7", "value_degrees": 126.2}
{"angle": "C5-C7-C8", "value_degrees": 123.5}
{"angle": "C7-C8-C9", "value_degrees": 126.7}
{"angle": "C8-C9-N10", "value_degrees": 114.6}

**C=CCOC(=O)/C=C/CO**

{"bond": "C1=C2", "length_angstrom": 1.331}
{"bond": "C2-C3", "length_angstrom": 1.492}
{"bond": "C3-O4", "length_angstrom": 1.443}
{"bond": "O4-C5", "length_angstrom": 1.345}
{"bond": "C5=O6", "length_angstrom": 1.208}
{"bond": "C5-C7", "length_angstrom": 1.477}
{"bond": "C7=C8", "length_angstrom": 1.333}
{"bond": "C8-C9", "length_angstrom": 1.494}
{"bond": "C9-O10", "length_angstrom": 1.411}
{"bond": "C1-H11", "length_angstrom": 1.082}
{"bond": "C1-H12", "length_angstrom": 1.080}
{"bond": "C2-H13", "length_angstrom": 1.082}
{"bond": "C3-H14", "length_angstrom": 1.089}
{"bond": "C3-H15", "length_angstrom": 1.086}
{"bond": "C7-H16", "length_angstrom": 1.080}
{"bond": "C8-H17", "length_angstrom": 1.085}
{"bond": "C9-H18", "length_angstrom": 1.091}
{"bond": "C9-H19", "length_angstrom": 1.095}
{"bond": "O10-H20", "length_angstrom": 0.959}

{"angle": "C1-C2-C3", "value_degrees": 122.7}
{"angle": "C2-C3-O4", "value_degrees": 111.5}
{"angle": "C3-O4-C5", "value_degrees": 115.2}
{"angle": "O4-C5-O6", "value_degrees": 123.7}
{"angle": "O4-C5-C7", "value_degrees": 110.6}
{"angle": "O6-C5-C7", "value_degrees": 125.7}
{"angle": "C5-C7-C8", "value_degrees": 119.9}
{"angle": "C7-C8-C9", "value_degrees": 124.7}
{"angle": "C8-C9-O10", "value_degrees": 114.5}

**C=CCOC(=O)/C=C\NC(C)=O**

{"bond": "C1=C2", "length_angstrom": 1.331}
{"bond": "C2-C3", "length_angstrom": 1.492}
{"bond": "C3-O4", "length_angstrom": 1.443}
{"bond": "O4-C5", "length_angstrom": 1.341}
{"bond": "C5=O6", "length_angstrom": 1.220}
{"bond": "C5-C7", "length_angstrom": 1.457}
{"bond": "C7=C8", "length_angstrom": 1.347}
{"bond": "C8-N9", "length_angstrom": 1.370}
{"bond": "N9-C10", "length_angstrom": 1.382}
{"bond": "C10-C11", "length_angstrom": 1.505}
{"bond": "C10=O12", "length_angstrom": 1.212}
{"bond": "C1-H13", "length_angstrom": 1.082}
{"bond": "C1-H14", "length_angstrom": 1.080}
{"bond": "C2-H15", "length_angstrom": 1.082}
{"bond": "C3-H16", "length_angstrom": 1.086}
{"bond": "C3-H17", "length_angstrom": 1.088}
The homes would cost about $650,000 each, said Sarasota spokesperson Michelle Fogolin, and would look similar to those in the Brickyard region of Erin Ridge (two storeys, garage out front). The homes would be arranged in a cul-de-sac exiting onto Orchard Court.
That got some residents worried about traffic flows. A typical home produces 10 car trips a day, said Larry Andrews, owner of another builder, Landrex Developers Inc., that plans to put about 70 homes on the property next door in the near future. All the cars produced by those homes would have to go down Orchard Court. "That's a thousand trips a day," he said. "When you're looking at stacking 1,000 cars on Orchard Court, it's a daunting, daunting task."
The south end of St. Albert Trail sees about 43,000 car trips a day in comparison, according to a 2008 city traffic count.
Traffic jam?
Resident Charles Gushaty echoed Andrews's concerns. "It seems like you're piece-mealing one piece of property now," he said. Future development on the Landrex site and the old Hole's site further west would both affect traffic flows in this region, yet this plan did not appear to account for them. "I'd like to see a little more of a detailed plan before this goes ahead."
Orchard Court is already a narrow road when cars are parked on it, said resident John McCotter. "You can barely get a pickup through," he said. "How do you expect to get all the equipment in to service this new development?"
This proposal is in line with the overall structure plan for Oakmont that was drawn up a decade ago, McNutt said, one that included a traffic impact study.
"This is not a surprise to anyone in the City of St. Albert."
Still, Sarasota would do a new traffic study if asked. Crews may have to ask for a temporary street parking ban to get their equipment on site, he added.
(simulation data from elsewhere)
____________
# Geometry, calculated (isolated molecules, Å, at the energy minimum)

## CC/C=C/C=C/Cc1ccccc1, C13H16

29
CC/C=C/C=C/Cc1ccccc1
C 3.30 0.20 -1.99
H -2.78 1.11 3.42
C 1.05 -1.36 -2.45
C 1.24 -2.42 -0.17
H 0.19 0.14 -0.02
H -3.59 3.09 1.22
H 0.76 -3.29 -0.63
H -4.51 2.76 2.69
C 2.61 0.32 -3.19
C -2.54 1.86 2.66
C 1.48 -0.46 -3.42
H -1.20 1.94 0.91
C 2.86 -0.70 -1.02
C -1.11 0.02 1.72
H -4.31 1.50 1.47
H 0.17 -1.96 -2.62
H -0.10 -2.45 1.58
C 0.27 -1.79 0.79
C -1.55 1.28 1.69
H -1.46 -0.65 2.50
H 0.94 -0.38 -4.35
H -2.08 2.70 3.18
C -0.17 -0.53 0.76
C -3.82 2.33 1.97
C 1.73 -1.49 -1.24
H 4.18 0.80 -1.81
H 3.40 -0.78 -0.09
H 2.09 -2.81 0.39
H 2.95 1.01 -3.95

Rotational constants (GHz): 1.395, 0.316, 0.289

## CC/C=C\C=C\Cc1ccccc1, C13H16

29
CC/C=C\C=C\Cc1ccccc1
C -2.13 -0.43 -0.66
H 4.28 0.40 -0.46
C -0.15 -0.10 1.45
H -1.58 -0.85 2.77
C -2.33 0.86 -1.13
H -2.80 -1.84 0.81
C 3.81 0.04 0.46
H 3.41 -0.95 0.27
H -0.73 -1.78 -3.44
H -3.35 -0.20 1.08
C -1.55 -1.37 -1.50
C -1.38 0.26 -3.26
C 2.13 0.55 2.24
C -2.48 -0.79 0.76
C 0.89 0.08 2.45
H 1.93 1.06 0.16
C 2.71 0.99 0.93
H 3.12 1.99 1.04
H 0.62 -0.22 3.46
H -2.78 1.60 -0.48
H 2.80 0.60 3.09
H 0.07 0.17 0.43
H -1.09 0.53 -4.27
C -1.36 -0.58 1.74
H -1.39 -2.38 -1.14
H -2.12 2.22 -2.78
C -1.18 -1.03 -2.80
C -1.96 1.21 -2.43
H 4.59 -0.05 1.22

Rotational constants (GHz): 1.077, 0.447, 0.363

## C=C[C@H]1CCCC[C@H]1CO, C9H16O

26
C=C[C@H]1CCCC[C@H]1CO
H -1.38 -1.64 -1.18
H -0.08 -2.84 -1.15
H -0.36 -0.68 -2.90
H 0.92 2.43 0.35
H 1.73 -0.75 2.20
H 1.06 1.58 2.69
C 0.34 0.57 -0.57
H -2.55 1.92 -1.99
H -1.13 -1.11 1.19
C 0.52 1.01 1.93
O 0.07 -1.49 -2.65
C 1.03 1.36 0.54
C 0.66 -0.49 2.20
H 0.27 -0.74 3.18
H -1.78 0.83 0.04
C 0.44 -0.94 -0.28
C -1.52 1.60 -1.88
C -0.05 -1.30 1.12
H 1.51 -1.20 -0.35
C -0.30 -1.78 -1.31
C -1.08 1.01 -0.77
H -0.53 1.29 2.02
H -0.85 1.81 -2.71
H 0.87 0.76 -1.50
H 0.09 -2.36 1.29
H 2.11 1.14 0.50

Rotational constants (GHz): 1.764, 1.115, 0.812

## O=CCOC(=O)NCC(=O)O, C5H7NO5

18
O=CCOC(=O)NCC(=O)O
O -1.99 0.13 -2.30
C -0.54 2.01 -1.97
H -0.43 0.44 1.44
H 1.99 -1.07 1.21
O -0.39 -0.98 3.20
O 1.02 -2.70 2.95
C 0.91 -1.16 1.19
O 1.02 0.02 -1.32
N 0.28 0.08 0.82
H 0.66 -2.91 3.82
C 0.42 -1.57 2.55
H 0.67 -1.95 0.47
H -0.99 3.01 -1.96
C -1.43 1.09 -2.76
O -0.43 1.61 -0.62
C 0.35 0.51 -0.45
H 0.43 2.07 -2.46
H -1.55 1.37 -3.82

Rotational constants (GHz): 2.769, 0.470, 0.465
____________
The new development would also create a new stormwater outfall to the Sturgeon River, noted Vaughn Shears, engineering manager for the project. The pipe would be roughly 60 centimetres wide and would likely have a sand and grit interceptor in it. It would also be subject to approval from Alberta Environment.
Coun. Malcolm Parker, who attended the open house, said a new traffic assessment would probably be a good idea. It's an open question as to whether the city needs more single-family homes, he said, but he didn't see many problems with this development since it's only 32 homes.
The proposed project should reach council sometime this fall, Fogolin said.